~~~
# Crystal structure (computed, from a machine-learned potential, ±5 kJ/mol per atom)

### Sm4Fe31Si3
Space group P1 (No. 1), 38 atoms in the conventional cell
Cell: a = 6.401 Å, b = 6.421 Å, c = 12.820 Å, α = 82.53 °, β = 82.56 °, γ = 82.62 °
Sm ×1 at 0.6605 0.6622 0.3309; neighbours 17 Fe at 2.98–3.27 Å, 2 Si at 3.13 Å, 4 Sm at 3.99–4.89 Å
Sm ×1 at 0.6597 0.6615 0.8303; neighbours 18 Fe at 3.00–3.27 Å, 1 Si at 3.14 Å, 4 Sm at 3.96–4.90 Å
Sm ×1 at 0.3414 0.3416 0.1705; neighbours 16 Fe at 2.99–3.27 Å, 3 Si at 3.18–3.23 Å, 4 Sm at 3.99–4.89 Å
Sm ×1 at 0.3429 0.3418 0.6712; neighbours 16 Fe at 2.99–3.28 Å, 3 Si at 3.18–3.22 Å, 4 Sm at 3.96–4.90 Å
Fe ×1 at 0.2964 0.7037 0.5003; neighbours 10 Fe at 2.44–3.45 Å, 1 Si at 2.63 Å, 2 Sm at 2.98 Å
Fe ×1 at 0.2922 0.7073 0.0013; neighbours 11 Fe at 2.43–3.51 Å, 2 Sm at 3.00–3.01 Å
Fe ×1 at 0.7037 0.9999 0.1478; neighbours 10 Fe at 2.43–3.47 Å, 1 Si at 2.53 Å, 2 Sm at 2.99 Å
Fe ×1 at 0.7069 0.0004 0.6446; neighbours 10 Fe at 2.43–3.51 Å, 1 Si at 2.53 Å, 2 Sm at 3.00–3.02 Å
Fe ×1 at 0.9983 0.2945 0.3516; neighbours 9 Fe at 2.43–3.44 Å, 2 Si at 2.53–2.60 Å, 2 Sm at 3.00 Å
Fe ×1 at 0.9994 0.2960 0.8519; neighbours 10 Fe at 2.45–3.46 Å, 1 Si at 2.63 Å, 2 Sm at 2.99 Å
Fe ×1 at 0.2922 0.0012 0.3525; neighbours 10 Fe at 2.43–3.47 Å, 1 Si at 2.52 Å, 2 Sm at 3.00 Å
Fe ×1 at 0.2931 0.0022 0.8531; neighbours 11 Fe at 2.43–3.51 Å, 2 Sm at 2.99–3.01 Å
Fe ×1 at 0.9990 0.7034 0.1493; neighbours 10 Fe at 2.44–3.44 Å, 1 Si at 2.62 Å, 2 Sm at 2.98 Å
Fe ×1 at 0.0011 0.7044 0.6469; neighbours 10 Fe at 2.44–3.46 Å, 1 Si at 2.63 Å, 2 Sm at 3.00 Å
Fe ×1 at 0.7065 0.2916 1.0000; neighbours 10 Fe at 2.43–3.51 Å, 1 Si at 2.53 Å, 2 Sm at 3.00–3.02 Å
Fe ×1 at 0.7034 0.2944 0.4990; neighbours 9 Fe at 2.43–3.45 Å, 2 Si at 2.53–2.61 Å, 2 Sm at 2.99 Å
Fe ×1 at 0.9985 0.0018 0.2492; neighbours 1 Si at 2.41 Å, 9 Fe at 2.43–2.61 Å, 2 Sm at 3.25–3.27 Å
Fe ×1 at 0.0007 0.0020 0.7477; neighbours 1 Si at 2.41 Å, 9 Fe at 2.44–2.63 Å, 2 Sm at 3.26 Å
Fe ×1 at 0.0019 0.4948 0.5003; neighbours 2 Si at 2.40 Å, 8 Fe at 2.44–2.63 Å, 2 Sm at 3.26 Å
Fe ×1 at 0.9997 0.4974 0.0013; neighbours 1 Si at 2.42 Å, 9 Fe at 2.43–2.62 Å, 2 Sm at 3.25–3.27 Å
Fe ×1 at 0.4995 0.0000 0.0000; neighbours 10 Fe at 2.43–2.60 Å, 2 Sm at 3.25–3.27 Å
Fe ×1 at 0.4970 0.0017 0.4994; neighbours 1 Si at 2.41 Å, 9 Fe at 2.43–2.62 Å, 2 Sm at 3.25–3.28 Å
Fe ×1 at 0.9049 0.9038 0.4521; neighbours 13 Fe at 2.38–2.77 Å, 1 Sm at 3.02 Å
Fe ×1 at 0.9048 0.9043 0.9523; neighbours 13 Fe at 2.38–2.78 Å, 1 Sm at 3.04 Å
Fe ×1 at 0.0945 0.0960 0.0484; neighbours 12 Fe at 2.38–2.78 Å, 1 Si at 2.61 Å, 1 Sm at 3.06 Å
Fe ×1 at 0.0960 0.0956 0.5471; neighbours 11 Fe at 2.38–2.78 Å, 2 Si at 2.59 Å, 1 Sm at 3.08 Å
Fe ×1 at 0.3422 0.3435 0.9221; neighbours 9 Fe at 2.44–2.64 Å, 3 Sm at 3.08–3.22 Å
Fe ×1 at 0.3410 0.8440 0.1723; neighbours 9 Fe at 2.44–2.64 Å, 3 Sm at 3.09–3.23 Å
Fe ×1 at 0.3433 0.8431 0.6704; neighbours 9 Fe at 2.44–2.64 Å, 3 Sm at 3.08–3.22 Å
Fe ×1 at 0.1586 0.6579 0.3304; neighbours 8 Fe at 2.44–2.64 Å, 1 Si at 2.46 Å, 3 Sm at 3.09–3.22 Å
Fe ×1 at 0.1573 0.6601 0.8296; neighbours 9 Fe at 2.46–2.63 Å, 3 Sm at 3.09–3.22 Å
Fe ×1 at 0.6573 0.6570 0.0794; neighbours 8 Fe at 2.45–2.64 Å, 1 Si at 2.47 Å, 3 Sm at 3.06–3.23 Å
Fe ×1 at 0.6606 0.6574 0.5788; neighbours 8 Fe at 2.45–2.63 Å, 1 Si at 2.46 Å, 3 Sm at 3.07–3.23 Å
Fe ×1 at 0.6561 0.1578 0.3288; neighbours 7 Fe at 2.44–2.65 Å, 2 Si at 2.46 Å, 3 Sm at 3.07–3.25 Å
~~~

Copy the lines above from the one with "0.9221; neighbours" on.

Fe ×1 at 0.3422 0.3435 0.9221; neighbours 9 Fe at 2.44–2.64 Å, 3 Sm at 3.08–3.22 Å
Fe ×1 at 0.3410 0.8440 0.1723; neighbours 9 Fe at 2.44–2.64 Å, 3 Sm at 3.09–3.23 Å
Fe ×1 at 0.3433 0.8431 0.6704; neighbours 9 Fe at 2.44–2.64 Å, 3 Sm at 3.08–3.22 Å
Fe ×1 at 0.1586 0.6579 0.3304; neighbours 8 Fe at 2.44–2.64 Å, 1 Si at 2.46 Å, 3 Sm at 3.09–3.22 Å
Fe ×1 at 0.1573 0.6601 0.8296; neighbours 9 Fe at 2.46–2.63 Å, 3 Sm at 3.09–3.22 Å
Fe ×1 at 0.6573 0.6570 0.0794; neighbours 8 Fe at 2.45–2.64 Å, 1 Si at 2.47 Å, 3 Sm at 3.06–3.23 Å
Fe ×1 at 0.6606 0.6574 0.5788; neighbours 8 Fe at 2.45–2.63 Å, 1 Si at 2.46 Å, 3 Sm at 3.07–3.23 Å
Fe ×1 at 0.6561 0.1578 0.3288; neighbours 7 Fe at 2.44–2.65 Å, 2 Si at 2.46 Å, 3 Sm at 3.07–3.25 Å